Authentic Empowerment LLC

A little about Arissan…

Arissan is a career and mindset coach helping women approach the job search process from the inside out. She believes finding the job of your dreams begins with understanding yourself first. Coming from a background of multiple career pivots, she has traversed switching industries with no idea what she wanted to do or a network to support her. She knows what it feels like to work until burnout, be under-resourced, overworked, and underpaid. Now, through 1:1 coaching and workshops, she is using her knowledge and expertise to help women who are exhausted, overwhelmed, and unhappy at their job find the confidence they need to make a career change.


Certified Life Coach

Certified Peer Mediator

Unrelated to the article above, a table of results:
## Relaxed crystal structure (computed, ±5 kJ/mol per atom)

YCuAu2
Space group R-3m (No. 166), 12 atoms in the conventional cell
Cell: a = 4.448 Å, c = 13.303 Å
Y ×3 at 0.3333 0.6667 0.6667
Cu ×3 at 0.0000 0.0000 0.5000
Au ×6 at 0.6667 0.3333 0.5552
Volume 76.0 Å³ per formula unit, formation energy -201 kJ/mol


## Crystal structures (calculated, ±0.05 eV per atom)

LiFe2F5
Space group P2_1 (No. 4), 32 atoms in the conventional cell
Cell: a = 7.790 Å, b = 6.110 Å, c = 8.547 Å, β = 90.02 °
Li ×2 at 0.1435 0.7342 0.6722; neighbours 4 F at 1.81–1.90 Å
Li ×2 at 0.3554 0.7661 0.1735; neighbours 4 F at 1.81–1.90 Å
Fe ×2 at 0.0004 0.9868 0.9901; neighbours 6 F at 2.00–2.09 Å
Fe ×2 at 0.0844 0.2640 0.6395; neighbours 5 F at 1.95–2.22 Å
Fe ×2 at 0.4157 0.2353 0.1382; neighbours 5 F at 1.95–2.22 Å
Fe ×2 at 0.5007 0.0136 0.5102; neighbours 6 F at 2.00–2.09 Å
F ×2 at 0.0234 0.5745 0.5158; neighbours 1 Li at 1.90 Å, 2 Fe at 1.95–2.22 Å
F ×2 at 0.1105 0.9899 0.7787; neighbours 1 Li at 1.83 Å, 2 Fe at 2.00–2.06 Å
F ×2 at 0.1259 0.4892 0.8012; neighbours 1 Li at 1.86 Å, 2 Fe at 1.98–2.04 Å
F ×2 at 0.1391 0.7440 0.0972; neighbours 1 Li at 1.81 Å, 2 Fe at 2.05 Å
F ×2 at 0.1645 0.2319 0.0714; neighbours 3 Fe at 2.04–2.09 Å
F ×2 at 0.3351 0.2687 0.5712; neighbours 3 Fe at 2.04–2.09 Å
F ×2 at 0.3590 0.7564 0.5944; neighbours 1 Li at 1.81 Å, 2 Fe at 2.05 Å
F ×2 at 0.3907 0.5093 0.2775; neighbours 1 Li at 1.82 Å, 2 Fe at 2.00–2.06 Å
F ×2 at 0.3748 0.0120 0.3011; neighbours 1 Li at 1.86 Å, 2 Fe at 1.98–2.04 Å
F ×2 at 0.4749 0.9238 0.0162; neighbours 1 Li at 1.90 Å, 2 Fe at 1.95–2.22 Å
Volume 101.7 Å³ per formula unit, formation energy -20.61 eV per formula unit

---

La2RuO5
Space group P2_1/c (No. 14), 32 atoms in the conventional cell
Cell: a = 9.116 Å, b = 5.835 Å, c = 7.907 Å, β = 100.32 °
La ×4 at 0.5529 0.7374 0.3783; neighbours 10 O at 2.34–3.23 Å
La ×4 at 0.8302 0.2492 0.9602; neighbours 11 O at 2.34–3.39 Å
Ru ×4 at 0.8511 0.7445 0.2111; neighbours 6 O at 1.93–2.08 Å
O ×4 at 0.5758 0.1647 0.8967; neighbours 4 La at 2.34–2.36 Å
O ×4 at 0.1483 0.1660 0.0389; neighbours 2 Ru at 2.03–2.05 Å, 3 La at 2.43–2.90 Å
O ×4 at 0.9752 0.4462 0.2086; neighbours 2 Ru at 1.98–2.08 Å, 4 La at 2.45–3.39 Å
O ×4 at 0.7249 0.4865 0.7219; neighbours 1 Ru at 1.96 Å, 5 La at 2.40–3.23 Å
O ×4 at 0.6864 0.9591 0.6289; neighbours 1 Ru at 1.93 Å, 5 La at 2.49–3.20 Å
Volume 103.4 Å³ per formula unit, formation energy -22.10 eV per formula unit

---

Na2In2Sb3
Space group P2_1/c (No. 14), 56 atoms in the conventional cell
Cell: a = 14.544 Å, b = 7.522 Å, c = 15.509 Å, β = 90.17 °
Na ×4 at 0.1410 0.9477 0.0134; neighbours 6 Sb at 3.23–3.45 Å, 1 In at 3.54 Å
Na ×4 at 0.6565 0.5867 0.9754; neighbours 5 Sb at 3.17–3.42 Å, 1 In at 3.51 Å, 2 Na at 4.03–4.06 Å
Na ×4 at 0.9169 0.5497 0.8831; neighbours 5 Sb at 3.18–3.69 Å, 2 In at 3.31–3.52 Å, 1 Na at 4.06 Å
Na ×4 at 0.4370 0.9011 0.0859; neighbours 5 Sb at 3.09–3.64 Å, 1 In at 3.40 Å, 2 Na at 3.56–4.03 Å
In ×4 at 0.6803 0.2926 0.1494; neighbours 4 Sb at 2.79–2.93 Å, 1 Na at 3.51 Å, 1 In at 3.51 Å
In ×4 at 0.0928 0.7885 0.2737; neighbours 4 Sb at 2.80–2.86 Å, 2 Na at 3.31–3.52 Å, 1 In at 3.51 Å
In ×4 at 0.8155 0.7649 0.1624; neighbours 4 Sb at 2.80–2.91 Å, 1 Na at 3.54 Å
In ×4 at 0.5869 0.7743 0.2433; neighbours 4 Sb at 2.81–2.89 Å, 1 Na at 3.40 Å
Sb ×4 at 0.9771 0.9714 0.1587; neighbours 3 In at 2.80–2.82 Å, 3 Na at 3.23–3.59 Å
Sb ×4 at 0.8442 0.4495 0.0701; neighbours 3 In at 2.80–2.93 Å, 4 Na at 3.18–3.55 Å

4th Degree Taekwondo Black Belt


Arissan Nicole is an incredible coach. As a result of our work together I made over $20,000 in my new business. She gave excellent, excellent advice and I frequently felt like she had the perfect balance of getting into the emotional mindset stuff and getting into the really practical things that actually lead to results. So, anyone looking for a career coach, I highly, highly recommend her. - Adrienne R.W. (Actor, Writer, Producer)

When Arissan and I first started our coaching journey, I had just lost my dad three months prior, and was grieving and drifting in my life. I wasn't on the right track with my life and my career, I was putting on weight and I needed change but didn't know which way to go. I was feeling very alone and didn't trust myself and what I wanted to do because I was made to feel like what I wanted was weird or it wasn't cool to do what I want to do. So just talking with Arissan made me realize that I wasn't wrong for wanting what I want for myself (for listening to my voice). I thought that I was going to see breakthrough working with Arissan, but I didn't think it would be like this. I have literally waited for the courage to do this for the last four years. I was nervous and unsure but in a strange way, I felt ready for a change. I felt excited. I was letting life happen to me and now I am proud to say where I am going. I am showing people my life coaching section on the website. I have NEVER felt proud of where I worked and what I did but now I do. I don't want to hide it because it's really awesome and I feel more in control of my life. My coaching experience with Arissan was eye opening, powerful and life-changing. - Rhonda J.

I felt a little nervous going into the session and also thought I had already "figured out" most of the details of the transition I wanted to speak with Arissan about. I came out of the session realizing there were so many truths that I was hiding even from myself. It was powerful to uncover those and to be approaching this next phase of my personal and professional life with this understanding and with some clear goals. The experience was heart opening, pivotal, and transformative. - Jen F.


Emily Clancy LoPorto, SERHANT.


Lauren Perreault | Connect with Lauren